Exhibit 99.1
Ambac’s Segregated Account Rehabilitator
Hosts Listening Session and Posts Prepared Remarks
NEW YORK, NY, July 12, 2016 (GLOBE NEWSWIRE) -- Ambac Financial Group, Inc. (Nasdaq: AMBC) ("Ambac"), a holding company whose subsidiaries, including Ambac Assurance Corporation (“AAC”), provide financial guarantees and other financial services, announced that the Special Deputy Commissioner of the Segregated Account of AAC (the “Segregated Account”) is hosting a listening session for policy beneficiaries and other creditors today in New York.
The Special Deputy Commissioner’s remarks for today’s meeting have been reproduced below and have been posted to the website maintained by the Wisconsin's Commissioner of Insurance, as Rehabilitator of the Segregated Account, at ambacpolicyholders.com. These remarks were prepared solely by the Special Deputy Commissioner and not by, nor do they represent opinions of, Ambac or any of its subsidiaries.
Listening Session Related to the Segregated Account of Ambac Assurance Corporation
Held by Special Deputy Commissioner Dan Schwartzer
July 12, 2016
Prepared Remarks
Pursuant to the Application for Approval of the Engagement of Daniel J. Schwartzer as a Consultant to Serve as Special Deputy Commissioner (SDC) of the Segregated Account dated May 12, 2016, Case No. 10 CV 1576, and letters to interested parties, dated May 12, 2016 and June 22, 2016, the SDC will be holding a listening session in New York on July 12, 2016, with those interested parties who responded to the May 12, 2016 letter. Upon commencement of the listening session prepared remarks will be posted on the website for the rehabilitation (Ambacpolicyholders.com).
Thank you for your interest and for participating in this Rehabilitator Listening Session pertaining to the rehabilitation of the Segregated Account of Ambac Assurance Corporation (“AAC” or the “Company”). We are holding this listening session to provide a forum for communication among the Rehabilitator, the policy beneficiaries and other stakeholders of the Segregated Account and the General Account. We intend this communication to be consistent with the Rehabilitator’s statements to the Rehabilitation Court and to the general public. As such, our prepared remarks are being posted on the website maintained on behalf of the Rehabilitator: ambacpolicyholders.com
As indicated previously, we anticipate future interactions with policy beneficiaries and other stakeholders from time to time to ensure consistent dissemination of information, except for technical questions that will be addressed through the information hotline referenced on the website.
Our remarks today may contain forward-looking statements, which are based on our current expectations and are subject to uncertainty and changes in circumstances. Any such statements are not guarantees of future performance or events. Nor should they be understood to qualify the broad discretion granted to the Commissioner to manage the Rehabilitation as he deems appropriate. The Rehabilitator disclaims any obligation to update any forward-looking statements, whether as a result of new information, future events, or otherwise.
As a backdrop to today’s discussion, the creation and supervision of the Segregated Account are covered by specific laws applicable under Wisconsin Statutes. The petition to place the Segregated Account into Rehabilitation was granted by the Rehabilitation Court, and the Rehabilitator’s authority and responsibility with respect to the Segregated Account are set forth in Wisconsin Statutes and in the Plan of Rehabilitation, as Amended, approved by the Court as of June 12, 2014 (the “Plan”) and related documents.
Although the General Account is not in rehabilitation, the Office of the Commissioner of Insurance (the “OCI”) and the Rehabilitator have oversight over the General Account both through OCI’s general regulatory powers and through a set of inter-company agreements, including the Cooperation Agreement, as amended. This oversight doesn't provide us with authority to micro-manage AAC’s affairs, but it does allow us to closely monitor its operations and financial condition, so that we can be informed of its ability to perform its obligations under the Aggregate Excess of Loss Reinsurance Agreement.
Given these facts and circumstances, I would like to highlight our thinking pertaining to the Rehabilitation of the Segregated Account. As the court appointed Rehabilitator, the Commissioner’s priority has been and is primarily with respect to the interests of the policyholders. While the main reason for creating the Segregated Account and placing it in Rehabilitation was to contain the losses associated with certain highly impaired policies, the Regulator’s intent was to stabilize and manage the Segregated Account, so that it could achieve an orderly exit from Rehabilitation.
Lastly, I just want to reiterate that this session today is really to listen to your views. As mentioned we will try to address the questions you submitted in writing as best we can. I'm certain you can understand that some questions cannot be answered today, whether it's because its material non-public information or whether it's the Rehabilitator’s strategy or it's a question that is proprietary to Ambac. But we do appreciate your questions and it helps us to understand what is on your mind so that we may incorporate your feedback, as appropriate, in the rehabilitation process.
The Rehabilitator would like to address questions regarding Deferred Payments or Changes to the Interim Payment Percentage.
Changes to the Interim Payment Percentage (the “IPP”) are in the sole discretion of the Rehabilitator. The Rehabilitator and Special Deputy Commissioner, who, with their advisors, continue to closely monitor the AAC's activities and financial position, will carefully weigh all relevant factors in considering whether a deferred payment and/or an IPP increase is appropriate. The Rehabilitator and his advisors, among other things, would need to feel highly confident that any change to the IPP is sustainable and fair to all policyholders. At present, we do not have any plans to increase the IPP. While projected recoveries have increased for Deferred Amounts and Surplus Notes, these obligations are still not projected to be paid in full in two of the four illustrative scenarios described in the Annual Report, dated June 1, 2016. Moreover, projected recoveries do
not represent an immediate distribution of value, but rather payment by the end of the projected period, which in the Report is 12/31/52.
The Rehabilitator would like to address questions received regarding its ongoing RMBS litigation, in particular to Bank of America.
The Bank of America lawsuits are a critical component of the rehabilitation of the Segregated Account. The Segregated Account is a plaintiff in the pending actions that Ambac has filed against Bank of America and its affiliates. The OCI closely monitors the progress of this important litigation. The lead case involves an action based on 17 RMBS transactions sponsored by Countrywide. The trial judge in that case issued summary judgment decisions on primary and secondary liability in the fall of 2015, and those decisions are on appeal now. Decisions on the appeals are expected later this year or in the first quarter of 2017. As a result, the case may be ready for trial in 2017. While the Rehabilitator is not able to discuss privileged information, he believes that this case is well positioned, and is confident in the strength of the claims. The remaining cases are at an earlier stage of litigation.
The Rehabilitator would like to address questions regarding loss reserves, including the methodology for base and stress case scenarios as well as loss projections regarding Puerto Rico and other topics.
Before this session, we received questions about: (i) the Rehabilitator’s general loss assumptions and estimation methods; and (ii) our view of the prospective losses associated with Puerto Rico.
Additionally, we have been asked about prospective recovery estimates for outstanding AAC preferred stock. As you know, we are focused on projected recoveries that may be available to policy beneficiaries or to holders of instruments that were issued during the Rehabilitation, such as the Junior Surplus Notes. Accordingly, we will not provide prospective recovery information for AAC’s outstanding preferred stock.
Regarding loss projection questions, first, we wish to underscore that the Rehabilitator's loss projections, as reflected in the recently published Annual Report, are developed independently by the Rehabilitator and his advisers based on the information available to them. Such information includes market prices, third party credit analysis, economic, legal and structural considerations, and discussions with and/or information provided by AAC management –all of which inform our independent analysis. As a matter of policy, however, neither the Rehabilitator nor AAC disclose specific credit level loss reserves.
-- simulation data --
____________
## Calculated conformers of O=C(CCc1ccccc1)Nc1cccc(F)c1 (isolated molecules, atoms numbered as in the SMILES, hydrogens last, machine-learned potential, ±0.004 eV)

conformer: shape | relative energy (eV)
1: O1-C2-C3-C4 -86°; C2-C3-C4-C5 -62°; C3-C4-C5-C6 99°; O1-C2-N11-C12 11°; C2-N11-C12-C13 157° | 0.000
2: O1-C2-C3-C4 90°; C2-C3-C4-C5 64°; C3-C4-C5-C6 -102°; O1-C2-N11-C12 -10°; C2-N11-C12-C13 -156° | 0.001
3: O1-C2-C3-C4 85°; C2-C3-C4-C5 62°; C3-C4-C5-C6 -98°; O1-C2-N11-C12 -12°; C2-N11-C12-C13 25° | 0.005
4: O1-C2-C3-C4 1°; C2-C3-C4-C5 180°; C3-C4-C5-C6 -89°; O1-C2-N11-C12 0°; C2-N11-C12-C13 179° | 0.083
5: O1-C2-C3-C4 32°; C2-C3-C4-C5 -175°; C3-C4-C5-C6 85°; O1-C2-N11-C12 3°; C2-N11-C12-C13 -180° | 0.083
____________
(end of the data)
The Rehabilitator's base and stress case loss projections differ from those of the Company. Taken as a whole, the Rehabilitator's loss projections are materially more conservative than those of the Company – that is, the Rehabilitator's loss projections are higher than those of the Company. We believe this conservative approach is consistent with the role of the Rehabilitator.
With respect to AAC’s exposure to various Puerto Rico issuers, when reviewing and developing loss estimates for these credits, we utilize the same approach described above. Ambac's method of reporting net exposure, including the capital appreciation bonds issued by COFINA, does not impact the Rehabilitator's loss estimates. Information on COFINA's ultimate interest and principal payable is posted on the Company's website.
As stated in the Annual Report, Puerto Rico is one of the Company’s largest General Account exposures. Given the undeniable uncertainty about the timing, composition or viability of a
comprehensive re-structuring in the Commonwealth, and the long-term impact on Ambac, the Rehabilitator is taking a deliberate and conservative approach to these exposures. Ambac has made policy payments aggregating approximately $43 million (net of a small amount of reinsurance) on its Puerto Rico exposures in July to-date and is anticipating an additional policy payment shortly on Puerto Rico GO-guaranteed Public Buildings Authority bonds (although no claim had been received as of yesterday). And, without positive developments for these exposures, Ambac may be required to pay materially greater amounts over the next several years.
We have been asked about our view of the credit protections inherent in the COFINA indenture as well as our views of the recently-enacted PROMESA bill. With respect to COFINA, the Rehabilitator is not in a position to comment on legal matters, so as not to compromise de-risking strategies, the Company's work-out options, and/or privileged communications. With respect to PROMESA, although the Rehabilitator believes that this legislation may allow for more prudent oversight of Puerto Rico’s finances, at this point in time its effect is too early to estimate.
We have been asked about credit concerns with respect to the General Account other than Puerto Rico. While we will not single out any other specific exposure, we are generally concerned about certain military housing risks, certain large public finance single names (including situations in which unfunded pension obligations are a significant factor), certain smaller public finance exposures with unique risk factors, and certain exposures in the equipment leasing sector. Additional information on insured exposures can be found on the Company's website.
We received a question about AAC’s exposure to its subsidiary, Ambac Financial Services (“AFS”). In large part, AFS acts as a hedge to certain insured obligations, such as student loans and RMBS, which incur higher losses when interest rates increase. Thus, while prospective student loan losses (and to a lesser extent RMBS losses) have declined over time in part due to a favorable interest rate environment, AFS has experienced greater losses. Accordingly, we do not believe that it is appropriate to look at AFS in isolation.
The Rehabilitator would like to address questions regarding investment practices, commutations and de-risking activities.
Risk management practices and de-risking activities include the interest rate hedge contained in the AFS book, commutation transactions and, at the single risk level, various workout activities by the Company with respect to troubled credits. Such workout and de-risking activities can take many forms depending upon the situation. Once such example is the supplemental payment program described in the Annual Report and approved by the Rehabilitation Court in 2013.
We have been asked generally about commutations, including the Rehabilitator's method of evaluating such transactions. In his review, the Rehabilitator examines the internal rate of return and other relevant metrics associated with proposed commutations relative to other opportunities available to the Company. The Rehabilitator has required that all such transactions be accretive, and places a premium on transactions that reduce or eliminate exposures that have substantial variability and downside risk.
The Rehabilitator’s express approval is required for any commutation of a Segregated Account policy that involves payment of more than $1 million. The Rehabilitator has pre-approved any commutation that involves a payment by the company of $1 million or less. The Rehabilitator is satisfied with the Company’s performance of management services for the Segregated Account and its compliance with requirements that apply to General Account activities.
We have also been asked about Ambac's buyback activity. Ambac continues to invest selectively in its own insured securities. These investments are a component of its diversified investment portfolio. Each investment is evaluated based upon investment guidelines, as approved annually by OCI, internal investment return criteria and risk profile.
We received a question regarding the accretion rate in relation to the current reinvestment rate. As mentioned in the Annual Report, the Rehabilitator reserves the right to amend the Plan or take such other action as he deems necessary or appropriate to adjust the rate of accretion on Deferred Amounts from time to time based on such factors as he considers relevant. As such, the accretion rate remains under review.
The Rehabilitator would like to address questions regarding the security interest over and composition of the collateral in favor of the Segregated Account.
The Rehabilitator believes it has taken all necessary actions to maintain a security interest granted in the Collateral in favor of the Segregated Account.
The current security interest over the Collateral was created pursuant to the Secured Note and has been perfected by a UCC filing in Wisconsin. The Collateral is currently constituted primarily of future receivables payable to the General Account, which are not in the possession of a third party. The proceeds of such receivables are paid into the General Account’s bank accounts. There is no requirement under the Secured Note or Reinsurance Agreement that such proceeds be segregated from other funds at the General Account. The proceeds derived from the Collateral, however, are easily quantifiable and identifiable and are used from time to time to pay claims under the Reinsurance Agreement. The Commissioner also has various legal and contractual means to ensure that Ambac’s assets are maintained appropriately with respect to its obligations to the Segregated Account.
Our team is responsible for seeking an exit of the Segregated Account. Our preferred goal is to achieve this through a plan that is consensual among the Company, policy beneficiaries and other stakeholders. However, we are advising OCI to use all tools available to accomplish a successful and durable exit that enhances AAC’s long-term claims-paying ability. We look forward to working with all of you as we move forward.
Pasted in at this point: simulation data
'''
## Calculated reaction enthalpies from bond strengths (isolated molecules, 298.15 K, bond dissociation enthalpies in kcal/mol, ±0.5 kcal/mol)

O=C(O)C1C=COC=C1 + Cl → O=C(O)Cl + C1=COC=CC1
Broken: C-C in O=C(O)C1C=COC=C1 65.5, Cl-H in Cl 103.0
Formed: C-Cl in O=C(O)Cl 84.1, C-H in C1=COC=CC1 74.2
ΔH = 168.5 - 158.3 = 10.2 kcal/mol
'''
About Ambac
Ambac Financial Group, Inc. ("Ambac"), headquartered in New York City, is a holding company whose subsidiaries, including its principal operating subsidiary, Ambac Assurance Corporation ("Ambac Assurance"), Everspan Financial Guarantee Corp., and Ambac Assurance UK Limited, provide financial guarantees and other financial services to clients in both the public and private sectors globally. Ambac Assurance, including the Segregated Account of Ambac Assurance (in rehabilitation), is a guarantor of public finance and structured finance obligations. Ambac is also selectively exploring opportunities involving the acquisition and/or development of new businesses. Ambac‘s common stock trades on the NASDAQ Global Select Market under the symbol “AMBC”. The Amended and Restated Certificate of Incorporation of Ambac contains substantial restrictions on the ability to transfer Ambac’s common stock. Subject to limited exceptions, any attempted transfer of common stock shall be prohibited and void to the extent that, as a result of such transfer (or any series of transfers of which such transfer is a part), any person or group of persons shall become a holder of 5% or more of Ambac’s common stock. Ambac is committed to providing timely and accurate information to the investing public, consistent with our legal and regulatory obligations. To that end, we use our website to convey information about our
Bonds broken and formed (calculated, isolated molecules, 298.15 K, bond dissociation enthalpies in kJ/mol, ±1.8 kJ/mol):

FCOc1ccccc1 + chloromethane (CCl) → fluoromethane (CF) + ClCOc1ccccc1: ΔH 25.9 kJ/mol
  broken: F-C in FCOc1ccccc1 483.1, C-Cl in chloromethane (CCl) 349.7
  formed: F-C in fluoromethane (CF) 461.5, C-Cl in ClCOc1ccccc1 345.4

CC(C)CN + water (O) → CC(CN)CO + hydrogen ([H][H]): ΔH 79.0 kJ/mol
  broken: C-H in CC(C)CN 424.9, O-H in water (O) 496.4
  formed: C-O in CC(CN)CO 406.9, H-H in hydrogen ([H][H]) 435.4

methylamine (CN) + bromine (BrBr) → bromomethane (CBr) + NBr: ΔH 33.6 kJ/mol
  broken: C-N in methylamine (CN) 352.4, Br-Br in bromine (BrBr) 192.5
  formed: C-Br in bromomethane (CBr) 293.5, N-Br in NBr 217.8

CP(C)CN + methane (C) → CNCP(C)C + hydrogen ([H][H]): ΔH 78.1 kJ/mol
  broken: N-H in CP(C)CN 407.4, C-H in methane (C) 438.0
  formed: N-C in CNCP(C)C 331.9, H-H in hydrogen ([H][H]) 435.4

Cc1ccc(CN)cc1 + chlorine (ClCl) → chloromethane (CCl) + NCc1ccc(Cl)cc1: ΔH -82.6 kJ/mol
  broken: C-C in Cc1ccc(CN)cc1 431.9, Cl-Cl in chlorine (ClCl) 242.0
  formed: C-Cl in chloromethane (CCl) 349.7, C-Cl in NCc1ccc(Cl)cc1 406.8

N#CCN + hydrogen ([H][H]) → hydrogen cyanide (C#N) + methylamine (CN): ΔH -11.1 kJ/mol
  broken: C-C in N#CCN 469.6, H-H in hydrogen ([H][H]) 435.4
  formed: C-H in hydrogen cyanide (C#N) 528.3, C-H in methylamine (CN) 387.8

N#Cc1ccc(CN)cc1 + methane (C) → Cc1ccc(C#N)cc1 + methylamine (CN): ΔH 16.7 kJ/mol
  broken: C-C in N#Cc1ccc(CN)cc1 402.3, C-H in methane (C) 438.0
  formed: C-C in Cc1ccc(C#N)cc1 435.8, C-H in methylamine (CN) 387.8

* * *

Calculated geometry of N#CC[C@H]1CN1c1ccc(F)cc1, C10H9FN2 (isolated molecules, Å, at the energy minimum)

Rotational constants (GHz): 1.699, 0.433, 0.353

22
C10H9FN2
H 1.74 -3.35 1.45
C 0.40 -0.39 0.44
C -0.82 -0.47 1.10
H 2.28 -1.35 0.05
C -0.13 1.14 -1.42
C -1.60 2.93 -0.67
H -0.75 2.84 -2.57
C -0.48 2.60 -1.55
F -0.47 -3.67 2.74
C -1.12 -1.58 1.88
H -2.06 -1.66 2.41
N 0.72 0.78 -0.29
N -2.49 3.14 0.04
H -0.93 0.44 -1.65
H 0.38 3.20 -1.27
C -0.18 -2.60 1.98
C 1.26 0.64 -1.64
C 1.04 -2.54 1.34
H -1.53 0.34 1.02
H 2.04 1.34 -1.90
C 1.33 -1.42 0.56
H 1.36 -0.36 -2.03
businesses, including the anticipated release of quarterly financial results, quarterly financial, statistical and business-related information, and the posting of updates to the status of certain primary residential mortgage backed securities litigations. For more information, please go to www.ambac.com.
Forward-Looking Statements
Certain statements in this press release are “forward-looking statements” within the meaning of the Private Securities Litigation Reform Act. These statements are based on management’s current expectations and are subject to uncertainty and changes in circumstances. Actual results may differ, possibly materially, from those included in these statements due to a variety of factors. Important factors that could cause our results to differ, possibly materially, from those indicated in the forward-looking statements include, among others, those discussed under “Risk Factors” in Part I, Item 1A of Ambac’s 2015 Annual Report on Form 10-K and in Part II, Item 1A of our Quarterly Report on Form 10-Q for the quarter ended March 31, 2016.
Abbe F. Goldstein, CFA
Managing Director, Investor Relations and Corporate Communications
(212) 208-3222; agoldstein@ambac.com
Source: Ambac Financial Group, Inc.